**Given**
=====
SmBi polymorphs (computed, machine-learned potential, ±1.3 kJ/mol)

A) Fm-3m, 63.7 Å³ per formula unit, energy above the lowest 0.0 kJ/mol
   Sm: 6 Bi at 3.17 Å, 12 Sm at 4.48 Å
   Bi: 6 Sm at 3.17 Å
B) P4/mmm, 58.6 Å³ per formula unit, energy above the lowest 38.7 kJ/mol
   Sm: 8 Bi at 3.38 Å, 6 Sm at 3.48–4.10 Å
   Bi: 8 Sm at 3.38 Å, 2 Bi at 3.48 Å


Lowest-energy products of mixtures of solids, 0 K

SmBr3 + TaBr5: no products of lower energy found
MoO3 + Al2O3: no products of lower energy found


24 SmBr3 + 5 Hf = 5 HfBr4 + 4 Sm6Br13   -538 ± 80 kJ/mol
MnS + Ca = Mn + CaS   -257 ± 10 kJ/mol
HoF3 + W: no products of lower energy found
Sc2O3 + Ce: no products of lower energy found


# A2XF6 (I4/mmm), formation energy in kJ/mol (computed, ±3 kJ/mol per atom)

| A \ X | Cr | Co | Cu |
| --- | --- | --- | --- |
| K | -2501 | -2089 |  |
| Rb | -2512 | -2094 | -1758 |
| Cs | -2530 |  | -1770 |
=====

**Exercise**
Write out the line further up that has "HoF3".

**Solution**
HoF3 + W: no products of lower energy found